Student Spotlight: Aleah Butler-Jones

February 19, 2024
Aleah Butler-Jones is a M.S./Ph.D. student in horticulture from South Orange and Orange, New Jersey. She earned her B.S. in agricultural sciences from Cornell University, and now studies Palmer amaranth as well as electrical weeding’s impact on agroecosystems under the guidance of Lynn Sosnoskie at Cornell.
What is your area of research and why is it important?
My master’s research focuses on Palmer amaranth, an extremely troublesome weed commonly found across the U.S. Midwest, South, and Mid-Atlantic. My work confirms the presence of glyphosate-resistant Palmer amaranth in New York and evaluates its sensitivity to other active ingredients used in New York agricultural production. My Ph.D. research examines electrical weeding, a novel weed management technology, and its impact on weed and soil biological communities. In addition, I plan to evaluate the mechanism behind electrical weeding. Understanding this novel technology and its impact on surrounding agroecosystems is crucial to its successful integration into agricultural production systems.
What are the larger implications of this research?
New York state is in the early stages of glyphosate-resistant Palmer amaranth’s spread. While eradication may still be possible, it will require rapid institution of a regulatory framework, access to funds, and collaboration between various partners. Herbicide resistant weeds pose many challenges to growers, and therefore require alternative and integrated approaches to address the threat they pose. Electrical weeding is in its nascent stage. This presents a unique opportunity to proactively evaluate the forces that this novel technology may exert on weed and soil biological communities prior to its wider adoption.
How did you become interested in your field of study?
I grew up loving the outdoors and tending to my mother’s extensive garden. This, along with on-farm experiences, inspired me to study agriculture in undergrad. Fortunately, I loved this field of study from the beginning. While I knew early on that I wanted to work with crop production, I was not sure in what capacity. In summer 2017, I was introduced to weed science through participating in the Cornell Weed Science Team. It was a great experience and further coursework in the subject cemented my interest in weeds. I’m still fascinated by these resilient organisms.
You won the 2024 Northeastern Weed Science Society’s graduate student paper contest. What does this mean to you?
It was a great honor! While it was only my second time attending the Northeastern Weed Science Society’s (NEWSS) annual conference, I’ve engaged with the society since undergrad primarily through Collegiate Weed Science Contests. NEWSS and the Weed Science Society of America (WSSA) are great societies that offer many opportunities for early-career weed scientists to connect, share our work, and improve upon our ability to effectively communicate. My win only motivates me to be more involved in these scientific societies.
You recently participated in a roundtable with the USDA deputy secretary. Can you talk about this experience?
While representatives from several groups ranging from scientists to growers to public servants were present, I was one of two graduate students invited to a roundtable discussion with Deputy Secretary Xochitl Torres Small at Cornell AgriTech in December 2023. It was great to hear a range of perspectives from different players within New York agriculture and how it relates to wider U.S. agricultural policy and federal initiatives. The experience reinforced the idea that agriculture is still one of the bedrocks of our society and directly impacts many of society’s facets.
President Pollack has designated this academic year’s theme as freedom of expression. What does freedom of expression mean to you?
We grow best when exposed to new ideas, perspectives, and approaches. As scientists, we must identify and address the challenges facing our world. This cannot adequately or effectively be achieved without identifying or understanding the problem. Our stakeholders need to feel that they can be truly honest and open about their circumstances even if it is uncomfortable to hear. Freedom of expression is central to building that trust.
What are your hobbies or interests outside of your research or scholarship?
Outside of my research, I’m involved in a few endeavors. I volunteer at Elmira Community Cycle, a volunteer-run, educational bike workspace. I love being on the water and am focused on sailing as of late. In addition, I enjoy seeing live music, flying kites, finding good deals at estate sales, and sending cards and letters to friends and other loved ones.
Why did you choose Cornell to pursue your degree?
Cornell has a long history as a leader in plant science research. In addition to this, the facilities and resources available on the Ithaca campus and at Cornell AgriTech provide many opportunities to conduct novel and impactful research across the basic-applied spectrum. Finally, I stayed at Cornell for the opportunity to work with and be mentored by my PI, Lynn Sosnoskie. She brings a wealth of experience from a range of cropping systems across the United States. I have truly grown as a scientist through my education at Cornell and under her tutelage.

Count the lines below that hold "c2cccs2"?

/*
Computed bond dissociation enthalpy by substituent (isolated molecules, 298.15 K, machine-learned potential, ±2 kJ/mol):

{"substituent": "hydroxymethyl", "molecule": "CC(C)(C)C(O)CCO", "product": "CC(C)(C)[C](O)CCO + [H]", "bond_dissociation_enthalpy_kj_per_mol": 389.4}
{"substituent": "methoxymethyl", "molecule": "COCCC(O)C(C)(C)C", "product": "COCC[C](O)C(C)(C)C + [H]", "bond_dissociation_enthalpy_kj_per_mol": 389.5}
{"substituent": "fluoromethyl", "molecule": "CC(C)(C)C(O)CCF", "product": "CC(C)(C)[C](O)CCF + [H]", "bond_dissociation_enthalpy_kj_per_mol": 390.9}
{"substituent": "acetyl", "molecule": "CC(=O)CC(O)C(C)(C)C", "product": "CC(=O)C[C](O)C(C)(C)C + [H]", "bond_dissociation_enthalpy_kj_per_mol": 392.1}
{"substituent": "H", "molecule": "CC(O)C(C)(C)C", "product": "C[C](O)C(C)(C)C + [H]", "bond_dissociation_enthalpy_kj_per_mol": 393.6}
{"substituent": "cyclobutyl", "molecule": "CC(C)(C)C(O)CC1CCC1", "product": "CC(C)(C)[C](O)CC1CCC1 + [H]", "bond_dissociation_enthalpy_kj_per_mol": 395.1}
{"substituent": "trifluoromethoxy", "molecule": "CC(C)(C)C(O)COC(F)(F)F", "product": "CC(C)(C)[C](O)COC(F)(F)F + [H]", "bond_dissociation_enthalpy_kj_per_mol": 397.1}

-----

**Computed geometry (gas phase, Å, at the energy minimum)**

23
C10H11NO
H -1.401 0.769 1.223
C 1.634 1.245 0.349
H -4.197 -1.366 -1.704
H -0.052 2.343 -0.228
C -0.082 -0.884 1.068
H 2.504 0.674 2.810
C -2.455 -0.391 -2.705
C 2.258 -0.000 0.902
C 1.231 -1.046 1.229
H -0.464 0.660 -2.518
H 1.607 -1.976 1.641
N 3.099 0.375 2.048
C 0.324 1.409 0.169
C -1.509 0.025 -0.725
H 2.319 2.050 0.119
O -2.690 -0.617 -0.498
H 3.615 -0.430 2.379
C -1.315 0.189 -2.058
H -2.654 -0.446 -3.761
H -0.767 -1.678 1.340
H 2.944 -0.403 0.149
C -0.699 0.359 0.487
C -3.249 -0.862 -1.716
SMILES: N[C@@H]1C=C[C@@H](c2ccco2)C=C1

23
C10H11NS
C -1.948 1.104 -1.371
C -0.936 1.927 -0.627
C -0.180 -0.662 -1.450
S 0.155 -1.012 1.810
H 3.493 -2.124 2.549
H -3.623 1.778 -0.395
H 0.138 -1.654 -1.746
C 0.817 0.145 -0.666
C -1.401 -0.233 -1.764
H -2.080 -0.878 -2.308
H 1.132 -2.210 3.695
H 1.718 0.276 -1.275
C 0.285 1.503 -0.303
H -1.255 2.918 -0.320
C 1.376 -1.766 2.745
C 1.270 -0.601 0.563
C 2.528 -1.037 0.874
N -3.193 0.889 -0.618
H 0.948 2.141 0.268
H 3.376 -0.881 0.225
C 2.591 -1.708 2.128
H -2.239 1.640 -2.280
H -2.969 0.444 0.265
SMILES: N[C@@H]1C=C[C@H](c2cccs2)C=C1

22
C8H10F3N
H 1.872 -1.701 0.557
C -0.183 0.111 -1.562
F -1.270 1.145 1.727
C 0.976 -1.224 0.177
H 2.229 1.367 -1.691
C 1.133 -0.377 -1.046
C -0.173 -1.398 0.828
C -1.344 -0.050 -0.928
H 1.620 -0.972 -1.828
C -1.469 -0.796 0.368
F -3.246 0.588 1.076
H -2.257 0.346 -1.354
H 3.054 0.419 -0.468
F -2.242 -0.573 2.588
H 0.742 2.143 0.006
H 1.488 1.263 1.134
H -0.207 -2.011 1.718
H -0.169 0.647 -2.503
N 1.639 1.748 0.259
C -2.054 0.100 1.446
C 2.080 0.815 -0.761
H -2.216 -1.590 0.258
SMILES: NC[C@@H]1C=C[C@H](C(F)(F)F)C=C1
*/

1